University Follies: Jewish Roots in a Jesuit Universithy

Unrelated to the text above, simulation data:
+++
# Proton affinities (computed, gas phase, 298.15 K, ±2 kJ/mol)

## CP(C)C1CCC1OC(F)(F)F

| ion formed | atom | proton affinity (kJ/mol) |
| --- | --- | --- |
| C[PH+](C)C1CCC1OC(F)(F)F | P | 951.1 |

## CCC1CCN(NC(C)=O)C(=O)C1

| ion formed | atom | proton affinity (kJ/mol) |
| --- | --- | --- |
| CCC1CCN(NC(C)=O)C(=[OH+])C1 | O | 920.4 |
| CCC1CCN(NC(C)=[OH+])C(=O)C1 | O | 913.4 |

## CC(C)(C)CO[SiH3]

| ion formed | atom | proton affinity (kJ/mol) |
| --- | --- | --- |
| CC(C)(C)C[OH+][SiH3] | O | 810.7 |

-----

Calculated bonds broken and formed (gas phase, 298.15 K, bond dissociation enthalpies in kJ/mol, from a machine-learned potential, ±2 kJ/mol)

CC(=O)c1ncccc1C(C)C + [H][H] -> CC(C)c1cccnc1 + CC=O; broken C-C in CC(=O)c1ncccc1C(C)C 376.8, H-H in [H][H] 435.4; formed C-H in CC(C)c1cccnc1 444.7, C-H in CC=O 372.9; ΔH 812.2 - 817.6 = -5.4 kJ/mol

C=CC(CCN)=NC + ClCl -> C=CC(CCN)=NCCl + Cl; broken C-H in C=CC(CCN)=NC 346.4, Cl-Cl in ClCl 242.0; formed C-Cl in C=CC(CCN)=NCCl 276.8, H-Cl in Cl 431.1; ΔH 588.4 - 707.9 = -119.5 kJ/mol

NC(=O)c1ccc2c(c1)CCO2 + [H][H] -> c1ccc2c(c1)CCO2 + NC=O; broken C-C in NC(=O)c1ccc2c(c1)CCO2 427.9, H-H in [H][H] 435.4; formed C-H in c1ccc2c(c1)CCO2 474.6, C-H in NC=O 392.6; ΔH 863.3 - 867.2 = -3.9 kJ/mol

O=C(c1ccccc1)C1CCCCCN1 + N -> NC(=O)C1CCCCCN1 + c1ccccc1; broken C-C in O=C(c1ccccc1)C1CCCCCN1 401.5, N-H in N 448.6; formed C-N in NC(=O)C1CCCCCN1 416.6, C-H in c1ccccc1 471.0; ΔH 850.1 - 887.6 = -37.5 kJ/mol
+++
The text goes on here.

University Follies: Jewish Roots in a Jesuit Universithy


:NT$ 698 元
可得紅利積點:20 點


Follies is a tale of sea change; A Boston dean's move from East coast to West coast; from Greenwich Village childhood in an American Labor Party, theatrical, professional and religous skeptical family, to culmination of a career as Managment in a Jesuit university,
Following a fall-out with Boston University administration, a Dean's Search Announcement in a professional chronicle provides an opportunity for a brief escape from Boston winter. Youth memories of family political anger at the Catholic Church set aside, university visits evolve to the unplanned and unlikely invitation to serve as dean once again. After many conversations with my Jewish wife, the decision is made to trade in my uncertain Boston professional future for visit to a city we both love.
There was no clue that in less than a month on the job as new dean my mission to foster change would be distracted by a Marx Brothers-like performance of a trio of professors, casualties of Labor-Management battles storming into my office; a Sister extolling the sexual appeal of 'Father what-a-waste' when I sought to enforce class size limits for his class, and shower confessions of a naked University president who earlier had shared concern over Christmas tree condom ornaments in the School of Education, almost a year ago in now - my School. On sharing my unsettling first San Francisco month with the President standing buck-naked next to me in the University Health Center shower in the new University Health Center and indicating I was tempted to keep a log he garbled, " Tell it as you see it." Follies tells it as I saw it.
Personal tales of Greenwich Village days, McCarthy years' impact on our family, departure from Boston University complement humorous and poignant tales of Jesuit priests provide an added dimension to events as the dean seeks to adjust to his new environment and simultaneously overcome School resistance to change. Tension between faculty union and management plays out, celebrations and grievance over promotion and tenure decisions reverberate, celebrations of faculty accomplishment and pain of disappointment affect School climate. Camaraderie of deans and personalities of presidents shape the social climate and the majesty of special events is celebrated as the memoir unfolds. On the decision to retire as the dean realizes role of Sisyphus can't be played forever, the dean is reminded by the Provost at his Management, as opposed to the earlier faculty or Labor dinner, the good he has accomplished is irremediable. He is not as certain as he and wife decide to return to New England comforted in the knowledge their time in San Francisco was well worth the trip.







The article is interrupted here by a data listing:
____________
**Computed conformers (isolated molecules, atoms numbered as in the SMILES, hydrogens last, ±0.4 kJ/mol)**

C1CC(NC[C@@H]2C[C@@H]3CCS[C@@H]3C2)C1:

conformer	shape	ΔE (kJ/mol)
1	C2-C3-N4-C5 66°; C3-N4-C5-C6 -179°; N4-C5-C6-C7 -180°	0.00
2	C2-C3-N4-C5 -72°; C3-N4-C5-C6 -178°; N4-C5-C6-C7 -178°	2.18
3	C2-C3-N4-C5 -176°; C3-N4-C5-C6 -179°; N4-C5-C6-C7 -61°	2.77
4	C2-C3-N4-C5 175°; C3-N4-C5-C6 66°; N4-C5-C6-C7 178°	3.36
5	C2-C3-N4-C5 75°; C3-N4-C5-C6 178°; N4-C5-C6-C7 -179°	3.37

C1CC(NC[C@@H]2C[C@@H]3CCS[C@H]3C2)C1:

conformer	shape	ΔE (kJ/mol)
1	C2-C3-N4-C5 -66°; C3-N4-C5-C6 179°; N4-C5-C6-C7 -174°	0.00
2	C2-C3-N4-C5 -68°; C3-N4-C5-C6 176°; N4-C5-C6-C7 -63°	0.18
3	C2-C3-N4-C5 172°; C3-N4-C5-C6 -177°; N4-C5-C6-C7 -59°	0.26
4	C2-C3-N4-C5 173°; C3-N4-C5-C6 -175°; N4-C5-C6-C7 -169°	0.77
5	C2-C3-N4-C5 172°; C3-N4-C5-C6 176°; N4-C5-C6-C7 65°	1.64

C1CC(NC[C@@H]2C[C@H]3CCS[C@@H]3C2)C1:

conformer	shape	ΔE (kJ/mol)
1	C2-C3-N4-C5 65°; C3-N4-C5-C6 -179°; N4-C5-C6-C7 -67°	0.00
2	C2-C3-N4-C5 66°; C3-N4-C5-C6 -176°; N4-C5-C6-C7 -179°	0.52
3	C2-C3-N4-C5 -65°; C3-N4-C5-C6 -79°; N4-C5-C6-C7 -66°	2.25
4	C2-C3-N4-C5 66°; C3-N4-C5-C6 -180°; N4-C5-C6-C7 58°	2.66
5	C2-C3-N4-C5 74°; C3-N4-C5-C6 -170°; N4-C5-C6-C7 55°	2.87

C1CC(NC[C@@H]2C[C@H]3CCS[C@H]3C2)C1:

conformer	shape	ΔE (kJ/mol)
1	C2-C3-N4-C5 -167°; C3-N4-C5-C6 -73°; N4-C5-C6-C7 -59°	0.00
2	C2-C3-N4-C5 -179°; C3-N4-C5-C6 176°; N4-C5-C6-C7 -63°	0.22
3	C2-C3-N4-C5 93°; C3-N4-C5-C6 -70°; N4-C5-C6-C7 -61°	0.58
4	C2-C3-N4-C5 -179°; C3-N4-C5-C6 179°; N4-C5-C6-C7 -179°	1.25
5	C2-C3-N4-C5 -180°; C3-N4-C5-C6 177°; N4-C5-C6-C7 -63°	2.53

C1C[C@@H](NC[C@@H]2C[C@H]3OCC[C@@H]23)CO1:

conformer	shape	ΔE (kJ/mol)
1	C2-C3-N4-C5 -174°; C3-N4-C5-C6 -172°; N4-C5-C6-C7 175°	0.00
2	C2-C3-N4-C5 -173°; C3-N4-C5-C6 81°; N4-C5-C6-C7 168°	2.83
3	C2-C3-N4-C5 -174°; C3-N4-C5-C6 175°; N4-C5-C6-C7 -71°	3.82
4	C2-C3-N4-C5 179°; C3-N4-C5-C6 178°; N4-C5-C6-C7 -68°	5.86
5	C2-C3-N4-C5 -172°; C3-N4-C5-C6 -178°; N4-C5-C6-C7 52°	6.81

C1C[C@@H](NC[C@@H]2CC[C@@H]3CCSCC[C@H]3C2)[C@H]2CC[C@@H]2N1:

conformer	shape	ΔE (kJ/mol)
1	C2-C3-N4-C5 -163°; C3-N4-C5-C6 -180°; N4-C5-C6-C7 173°; N4 on C3 axial; C18 on C17 equatorial; C19 on C20 equatorial; C5 on C6 axial; C10 on C9 equatorial; C14 on C15 equatorial	0.00
2	C2-C3-N4-C5 -154°; C3-N4-C5-C6 -171°; N4-C5-C6-C7 -166°; N4 on C3 axial; C18 on C17 equatorial; C19 on C20 equatorial; C5 on C6 axial; C10 on C9 equatorial; C14 on C15 equatorial	1.41
3	C2-C3-N4-C5 -158°; C3-N4-C5-C6 -171°; N4-C5-C6-C7 -61°; N4 on C3 axial; C18 on C17 equatorial; C19 on C20 equatorial; C5 on C6 axial; C10 on C9 equatorial; C14 on C15 equatorial	5.48
4	C2-C3-N4-C5 -79°; C3-N4-C5-C6 -98°; N4-C5-C6-C7 -175°; N4 on C3 axial; C18 on C17 equatorial; C19 on C20 equatorial; C5 on C6 axial; C10 on C9 equatorial; C14 on C15 equatorial	10.56
5	C2-C3-N4-C5 -79°; C3-N4-C5-C6 -79°; N4-C5-C6-C7 -57°; N4 on C3 axial; C18 on C17 equatorial; C19 on C20 equatorial; C5 on C6 axial; C10 on C9 equatorial; C14 on C15 equatorial	12.04
____________
The article goes on here.

定價:100 698

~~~
A distorted molecule: computed forces (eV/Å, ±0.009) and positions (Å); atoms in the order of the SMILES, hydrogens last

CS[C@@H]1COOO1

Energy above the relaxed shape: 0.08 eV

C1: force (-0.31, -0.13, 0.25); at (0.94, -0.63, -1.56)
S2: force (-0.24, 0.00, 0.26); at (-0.64, 0.21, -1.66)
C3: force (-0.57, 0.22, 0.36); at (-1.04, 0.28, 0.08)
C4: force (-1.38, 0.05, 0.07); at (0.02, 0.90, 1.05)
O5: force (1.49, -0.30, 0.25); at (0.43, -0.19, 1.81)
O6: force (-0.81, -0.12, 0.22); at (-0.73, -0.95, 1.96)
O7: force (0.07, 0.56, -0.59); at (-1.21, -1.07, 0.61)
H8: force (0.17, -0.15, -0.54); at (1.23, -0.85, -2.57)
H9: force (0.35, 0.15, 0.23); at (1.69, 0.02, -1.13)
H10: force (0.07, 0.01, 0.03); at (0.83, -1.55, -1.00)
H11: force (0.56, -0.50, -0.05); at (-1.99, 0.86, 0.15)
H12: force (0.51, 0.21, -0.23); at (0.87, 1.30, 0.54)
H13: force (0.09, -0.01, -0.26); at (-0.46, 1.64, 1.70)
~~~



